I loved making games. It’s a hugely creative endeavor, full of challenges. Wrangling a lot of peoples’ visions, managing a tremendous amount of complexity, trying to understand how players will receive what you’re building, and whether you’re building the right thing.
I was gifted a pass to GamesBeat Next by a friend, and have been thinking about whether to go or not. The timing is kind of a pain, and getting into SF is always a little bit annoying. But a lot of people I know will be there, and it might be fun to catch up with some of them if they have a few minutes to chat.
But look at this agenda:
Pacific Hall
10 AM | Build Beyond: The future of game development with cloud and generative AI
10:30 AM | Are You Ready for the EU’s Digital Markets Act?
11 AM | AI and gaming: Shaping the future of interactive experiencesReimagining beloved IP: how to get it right
11:30 AM | The right and wrong way to do blockchain games
12 PM | Building and operating a game with a symbiotic bridge between Web2 and Web3 gamers.
Landmark Library
- 10 AM | Keys to survival in Web3 Games
10:30 AM | Practical steps to making the metaverse
11 AM | The changing world of games by the numbers
11:30 AM | Navigating the challenges of AI in gaming
12 PM | Using AI to personalize games
There are a few potentially interesting tidbits. Detail on what the Digital Markets Act entails, but I could read up on that in 10 minutes and probably be just as informed. The changing world of games by the numbers is probably an interesting demographic breakdown of what modern gaming looks like that would have data I probably *don’t* have easy access to.
(simulation data from elsewhere)
=====
## Relaxed crystal structures (calculated, ±0.03 eV per atom)

### Li8MnFe3O12
Space group P2 (No. 3), 24 atoms in the conventional cell
Cell: a = 4.808 Å, b = 8.366 Å, c = 4.870 Å, β = 91.74 °
Li ×1 at 0.5000 0.5832 0.0000; neighbours 6 O at 2.03–2.08 Å
Li ×1 at 0.5000 0.2667 0.0000; neighbours 6 O at 2.06–2.10 Å
Li ×1 at 0.5000 0.9355 0.5000; neighbours 6 O at 2.04–2.05 Å
Li ×1 at 0.5000 0.2438 0.5000; neighbours 6 O at 2.05–2.15 Å
Li ×1 at 0.0000 0.7455 0.0000; neighbours 6 O at 2.06–2.09 Å
Li ×1 at 0.0000 0.4291 0.0000; neighbours 6 O at 2.03–2.08 Å
Li ×1 at 0.0000 0.0819 0.5000; neighbours 6 O at 2.04–2.09 Å
Li ×1 at 0.0000 0.7699 0.5000; neighbours 6 O at 2.06–2.15 Å
Mn ×1 at 0.0000 0.0971 0.0000; neighbours 6 O at 1.89–1.93 Å
Fe ×1 at 0.5000 0.9164 0.0000; neighbours 6 O at 1.87–1.91 Å
Fe ×1 at 0.5000 0.6025 0.5000; neighbours 6 O at 1.84–2.02 Å
Fe ×1 at 0.0000 0.4117 0.5000; neighbours 6 O at 1.83–2.03 Å
O ×2 at 0.8472 0.2516 0.7545; neighbours 1 Mn at 1.89 Å, 1 Fe at 1.98 Å, 4 Li at 2.03–2.09 Å
O ×2 at 0.8168 0.9320 0.7867; neighbours 1 Fe at 1.87 Å, 1 Mn at 1.93 Å, 4 Li at 2.04–2.15 Å
O ×2 at 0.8166 0.5866 0.7189; neighbours 2 Fe at 1.84–2.03 Å, 4 Li at 2.08 Å
O ×2 at 0.6843 0.4287 0.2815; neighbours 2 Fe at 1.83–2.02 Å, 4 Li at 2.06–2.10 Å
O ×2 at 0.6797 0.0799 0.2153; neighbours 1 Mn at 1.89 Å, 1 Fe at 1.91 Å, 4 Li at 2.04–2.15 Å
O ×2 at 0.6506 0.7628 0.2438; neighbours 2 Fe at 1.88–1.98 Å, 4 Li at 2.03–2.09 Å
Volume 195.8 Å³ per formula unit, formation energy −45.20 eV per formula unit

### CeSe2
Space group C2/m (No. 12), 18 atoms in the conventional cell
Cell: a = 9.060 Å, b = 5.043 Å, c = 11.191 Å, β = 100.96 °
Ce ×4 at 0.7545 0.5000 0.1866; neighbours 8 Se at 2.89–3.95 Å
Ce ×2 at 0.0000 0.0000 0.5000; neighbours 8 Se at 2.93–3.07 Å
Se ×4 at 0.9439 0.0000 0.2332; neighbours 4 Ce at 2.93–3.04 Å
Se ×4 at 0.8729 0.5000 0.9479; neighbours 1 Se at 2.38 Å, 4 Ce at 3.05–3.95 Å
Se ×4 at 0.6788 0.0000 0.5506; neighbours 4 Ce at 2.89–3.07 Å
Volume 83.7 Å³ per formula unit, formation energy −5.37 eV per formula unit

## Relaxed crystal structures (±5 kJ/mol per atom)

### TbAl4
Space group Imma (No. 74), 20 atoms in the conventional cell
Cell: a = 4.403 Å, b = 6.247 Å, c = 13.647 Å
Tb ×4 at 0.5000 0.7500 0.8868; neighbours 13 Al at 3.06–3.13 Å, 6 Tb at 4.33–4.40 Å
Al ×4 at 0.0000 0.0000 0.0000; neighbours 2 Al at 2.71 Å, 4 Tb at 3.11 Å
Al ×4 at 0.0000 0.2500 0.6120; neighbours 6 Al at 2.84–2.92 Å, 3 Tb at 3.07–3.12 Å
Al ×8 at 0.5000 0.4660 0.6981; neighbours 7 Al at 2.62–2.92 Å, 3 Tb at 3.06–3.13 Å
Volume 93.8 Å³ per formula unit, formation energy -185 kJ/mol

---

### InGa2Cl7
Space group Pna2_1 (No. 33), 40 atoms in the conventional cell
Cell: a = 11.704 Å, b = 8.792 Å, c = 10.616 Å
In ×4 at 0.3875 0.6312 0.3801; neighbours 5 Cl at 3.13–3.35 Å
Ga ×4 at 0.1095 0.6204 0.7423; neighbours 4 Cl at 2.14–2.31 Å
Ga ×4 at 0.8215 0.9263 0.9997; neighbours 4 Cl at 2.14–2.29 Å
Cl ×4 at 0.2572 0.2476 0.3640; neighbours 2 Ga at 2.29–2.31 Å
Cl ×4 at 0.0036 0.8071 0.6823; neighbours 1 Ga at 2.15 Å
Cl ×4 at 0.1638 0.8692 0.3866; neighbours 1 Ga at 2.17 Å, 2 In at 3.23–3.35 Å
Cl ×4 at 0.2048 0.5532 0.1545; neighbours 1 Ga at 2.14 Å, 1 In at 3.28 Å
Cl ×4 at 0.7065 0.9894 0.5973; neighbours 1 Ga at 2.14 Å, 1 In at 3.31 Å
Cl ×4 at 0.0236 0.4672 0.8691; neighbours 1 Ga at 2.15 Å, 1 In at 3.13 Å
Cl ×4 at 0.4839 0.6691 0.0513; neighbours 1 Ga at 2.15 Å
Volume 273.1 Å³ per formula unit, formation energy -1286 kJ/mol

---

### Na5H29I2O24
=====
But everything else… who the fuck is giving talks about “The future of game development with cloud and generative AI”? Experts who’ve shipped content using those tools? No. Because no one’s *done that* yet. So it’s a bunch of people who have experimented with it, but built up no meaningful genuine experience. Which goes for *every fucking AI talk at this conference*. And the talks that aren’t AI? Metaverse and Web3.
Who gives a fuck.
Next comes simulation data. The article continues afterwards.
~~~
Crystal structures (computed, machine-learned potential, ±1.2 kcal/mol per atom)

### Cd3Ga5O12
Space group P1 (No. 1), 80 atoms in the conventional cell
Cell: a = 10.227 Å, b = 10.617 Å, c = 10.678 Å, α = 110.06 °, β = 108.19 °, γ = 107.89 °
Cd: neighbours 5 to 8 O at 2.17–2.62 Å
Ga: neighbours 4 to 6 O at 1.80–2.11 Å
O: neighbours 2 Ga at 1.80–2.11 Å, 1 to 2 Cd at 2.17–2.62 Å
Volume 229.1 Å³ per formula unit, formation energy -743 kcal/mol

### GaH4AsO6
Space group Pbca (No. 61), 96 atoms in the conventional cell
Cell: a = 8.794 Å, b = 9.884 Å, c = 10.106 Å
Ga ×8 at 0.8510 0.3178 0.3743; neighbours 6 O at 1.92–2.05 Å
As ×8 at 0.5357 0.1348 0.3469; neighbours 4 O at 1.68 Å
H ×8 at 0.6647 0.4029 0.1881; neighbours 1 O at 0.99 Å
H ×8 at 0.8120 0.3243 0.1314; neighbours 1 O at 0.99 Å
H ×8 at 0.6933 0.5236 0.4412; neighbours 1 O at 0.99 Å
H ×8 at 0.6323 0.4025 0.5331; neighbours 1 O at 0.97 Å
O ×8 at 0.5067 0.1943 0.1937; neighbours 1 As at 1.68 Å, 1 Ga at 1.96 Å
O ×8 at 0.5041 0.9676 0.3588; neighbours 1 As at 1.68 Å, 1 Ga at 1.96 Å
O ×8 at 0.4135 0.2167 0.4470; neighbours 1 As at 1.68 Å, 1 Ga at 1.92 Å
O ×8 at 0.7170 0.1619 0.3921; neighbours 1 As at 1.68 Å, 1 Ga at 1.95 Å
O ×8 at 0.7734 0.3837 0.2028; neighbours 2 H at 0.99 Å, 1 Ga at 1.97 Å
O ×8 at 0.6704 0.4261 0.4460; neighbours 2 H at 0.97–0.99 Å, 1 Ga at 2.05 Å
Volume 109.8 Å³ per formula unit, formation energy -412 kcal/mol

### SmCo5
Space group P6/mmm (No. 191), 6 atoms in the conventional cell
Cell: a = 4.968 Å, c = 3.943 Å
Sm ×1 at 0.0000 0.0000 0.0000; neighbours 18 Co at 2.87–3.17 Å, 2 Sm at 3.94 Å
Co ×2 at 0.3333 0.6667 0.0000; neighbours 9 Co at 2.44–2.87 Å, 3 Sm at 2.87 Å
Co ×3 at 0.5000 0.0000 0.5000; neighbours 8 Co at 2.44–2.48 Å, 4 Sm at 3.17 Å
Volume 84.3 Å³ per formula unit, formation energy -11 kcal/mol

* * *

Crystal structures (±5 kJ/mol per atom)

LiV4OF11
Space group P1 (No. 1), 17 atoms in the conventional cell
Cell: a = 5.033 Å, b = 5.372 Å, c = 7.404 Å, α = 95.01 °, β = 90.92 °, γ = 90.54 °
Li ×1 at 0.0035 0.5851 0.1900; neighbours 5 F at 1.96–2.30 Å, 1 O at 1.96 Å
V ×1 at 0.0062 0.0038 0.5050; neighbours 6 F at 1.88–2.02 Å
V ×1 at 0.5078 0.4990 0.4997; neighbours 6 F at 1.91–1.98 Å
V ×1 at 0.4799 0.4822 0.9962; neighbours 1 O at 1.81 Å, 5 F at 1.94–2.03 Å
V ×1 at 0.0040 0.0213 0.0014; neighbours 1 O at 1.81 Å, 5 F at 1.91–2.03 Å
O ×1 at 0.1900 0.3087 0.0575; neighbours 2 V at 1.81 Å, 1 Li at 1.96 Å
F ×1 at 0.8848 0.9953 0.2582; neighbours 2 V at 1.91–2.02 Å, 1 Li at 2.30 Å
F ×1 at 0.8192 0.3190 0.5618; neighbours 2 V at 1.92–1.96 Å
F ×1 at 0.8071 0.6878 0.9654; neighbours 2 V at 2.00–2.03 Å, 1 Li at 2.04 Å
F ×1 at 0.6827 0.1763 0.9305; neighbours 2 V at 1.91–1.97 Å
F ×1 at 0.6929 0.8141 0.5530; neighbours 2 V at 1.92 Å
F ×1 at 0.6398 0.4948 0.2502; neighbours 1 Li at 1.96 Å, 2 V at 1.97–2.03 Å
F ×1 at 0.3880 0.5086 0.7432; neighbours 2 V at 1.91–1.94 Å
F ×1 at 0.3153 0.1881 0.4429; neighbours 2 V at 1.92 Å
F ×1 at 0.2820 0.7934 0.0711; neighbours 2 V at 1.96–2.00 Å, 1 Li at 2.04 Å
F ×1 at 0.1881 0.6793 0.4259; neighbours 2 V at 1.98–2.02 Å, 1 Li at 1.99 Å
F ×1 at 0.1238 0.9898 0.7456; neighbours 2 V at 1.88–1.99 Å
Volume 199.4 Å³ per formula unit, formation energy -5061 kJ/mol

F2
Space group P1 (No. 1), 4 atoms in the conventional cell
Cell: a = 3.137 Å, b = 3.949 Å, c = 5.725 Å, α = 98.66 °, β = 99.99 °, γ = 108.35 °
F ×1 at 0.1554 0.1310 0.8243
F ×1 at 0.3408 0.3690 0.6777
F ×1 at 0.7136 0.8831 0.1873
F ×1 at 0.7901 0.6169 0.3108
~~~
Back to the article.
I absolutely do not just not want to know about the Keys to survival in Web3 Games, I don’t want anyone in the goddamn industry to give a shit about it either.
But more, this is a conference whose content is essentially directed either at “business bros” who need to know about the “hot new buzzwords”, and fucking no one else.
Everything I love about games is people. It’s the vision for the art. It’s the complexity of interesting systems. It’s the elegance of paring down what a game is into something simple and expressive, or the complexity of systems interacting with one another. It’s an expression of feeling, emotions, or evoking them in players.
Everything I love about making games is people. It’s being surprised and delighted by concept art that is both exactly what I asked for and something magical I never would have imagined. It’s about working with engineers to find clever solutions to things that do 80% of the work in 5% of the time. It’s about trying to take this big, squishy, out-of-control monstrosity that only exists in our collective imaginations and do the difficult work of pulling it out of our heads and making it work in the real world.
AI is a tool. At best. Web3 is scammy bullshit that provides literally nothing of value, even in the best possible scenario. And it’s funny, because it feels like whoever approved all these talks thought, “Yeah, this conference is gonna be on the bleeding edge!” and in the year it took for it to all come together, it already seems hopelessly stupid.
Maybe I’m wrong. Maybe the AI talks will be about finding ethical training sets for AI tools that empower artists and designers, and not just ways to suck the joy and fun out of gamedev and replace it with profit to enrich the Bobby Koticks of the world. But I doubt it. Maybe the web3 talks will be reflective sessions about how to not fall for baseless claims of “interoperability” and “ownership” without actually giving any consideration to how any of that shit would actually work, or why players would ever even care about it in the first place. But I doubt it.
I dunno. Maybe I’ll go to this, because there will be people there I respect and admire (100% guaranteed), and maybe some of the talks will not make me want to burn the whole industry down.
Unrelated to the text above, a table of results:
Crystal structures (computed, from a machine-learned potential, ±0.05 eV per atom)

### NdAl3B4O12
Space group C2/c (No. 15), 80 atoms in the conventional cell
Cell: a = 7.229 Å, b = 9.330 Å, c = 11.075 Å, β = 103.33 °
Nd ×4 at 0.5000 0.5378 0.7500; neighbours 12 O at 2.36–3.12 Å
Al ×4 at 0.5000 0.0894 0.7500; neighbours 6 O at 1.84–1.93 Å
Al ×8 at 0.4441 0.7506 0.4712; neighbours 6 O at 1.84–1.95 Å
B ×8 at 0.2514 0.9710 0.0052; neighbours 3 O at 1.37–1.39 Å
B ×8 at 0.3072 0.8151 0.7780; neighbours 3 O at 1.36–1.38 Å
O ×8 at 0.3122 0.0414 0.2579; neighbours 1 B at 1.36 Å, 1 Al at 1.84 Å, 1 Nd at 2.36 Å
O ×8 at 0.4397 0.2569 0.3630; neighbours 1 B at 1.36 Å, 1 Al at 1.84 Å, 1 Nd at 2.38 Å
O ×8 at 0.5949 0.5990 0.4375; neighbours 1 B at 1.37 Å, 1 Al at 1.87 Å, 1 Nd at 2.40 Å
O ×8 at 0.5952 0.8976 0.4257; neighbours 1 B at 1.38 Å, 2 Al at 1.89–1.91 Å
O ×8 at 0.2488 0.8807 0.4960; neighbours 1 B at 1.39 Å, 2 Al at 1.93–1.95 Å, 1 Nd at 3.00 Å
O ×8 at 0.6604 0.7632 0.2053; neighbours 1 B at 1.38 Å, 2 Al at 1.93 Å, 2 Nd at 3.03–3.12 Å
Volume 181.7 Å³ per formula unit, formation energy -64.18 eV per formula unit

---

### Ni12AlB8
Space group Cmce (No. 64), 252 atoms in the conventional cell
Cell: a = 10.538 Å, b = 14.467 Å, c = 14.501 Å
Al ×4 at 0.5000 0.5000 0.0000; neighbours 2 B at 2.39 Å, 12 Ni at 2.54–2.70 Å
Al ×8 at 0.5000 0.7324 0.2602; neighbours 12 Ni at 2.50–2.71 Å, 1 B at 2.51 Å
Ni ×8 at 0.5000 0.5732 0.4232; neighbours 4 B at 2.00 Å, 9 Ni at 2.49–3.07 Å
Ni ×8 at 0.5000 0.3621 0.1255; neighbours 4 B at 2.09–2.23 Å, 2 Al at 2.50–2.70 Å, 8 Ni at 2.51–2.60 Å
Ni ×8 at 0.5000 0.6173 0.1305; neighbours 4 B at 2.15–2.25 Å, 2 Al at 2.51–2.54 Å, 8 Ni at 2.54–2.63 Å
Ni ×8 at 0.2500 0.2343 0.2500; neighbours 4 B at 2.07–2.26 Å, 8 Ni at 2.48–2.67 Å, 2 Al at 2.64 Å
Ni ×16 at 0.3331 0.8672 0.4974; neighbours 5 B at 2.02–2.27 Å, 9 Ni at 2.46–2.97 Å, 1 Al at 2.61 Å
Ni ×16 at 0.1667 0.9904 0.1325; neighbours 5 B at 2.03–2.18 Å, 9 Ni at 2.48–2.95 Å, 1 Al at 2.61 Å
Ni ×16 at 0.1352 0.8868 0.2678; neighbours 5 B at 2.02–2.25 Å, 9 Ni at 2.47–2.95 Å, 1 Al at 2.68 Å
Ni ×16 at 0.1327 0.9296 0.4337; neighbours 7 B at 2.04–2.36 Å, 9 Ni at 2.48–3.07 Å
Ni ×16 at 0.1309 0.0807 0.2805; neighbours 5 B at 2.14–2.19 Å, 9 Ni at 2.49–2.81 Å, 1 Al at 2.61 Å
Ni ×16 at 0.6323 0.7152 0.4118; neighbours 5 B at 2.14–2.28 Å, 10 Ni at 2.49–3.07 Å, 1 Al at 2.61 Å
Ni ×16 at 0.6341 0.2627 0.3959; neighbours 5 B at 2.02–2.21 Å, 9 Ni at 2.46–2.97 Å, 1 Al at 2.71 Å
B ×8 at 0.5000 0.3262 0.4812; neighbours 2 B at 1.77–1.79 Å, 7 Ni at 2.01–2.17 Å
B ×8 at 0.5000 0.2051 0.4978; neighbours 1 B at 1.77 Å, 8 Ni at 2.05–2.25 Å
B ×8 at 0.7271 0.0000 0.5000; neighbours 2 B at 1.78 Å, 6 Ni at 2.02 Å, 1 Al at 2.39 Å
B ×16 at 0.1912 0.0740 0.4216; neighbours 2 B at 1.78 Å, 7 Ni at 2.02–2.19 Å
B ×8 at 0.5000 0.4896 0.2059; neighbours 1 B at 1.77 Å, 8 Ni at 2.05–2.25 Å
B ×8 at 0.5000 0.4740 0.3268; neighbours 2 B at 1.77 Å, 7 Ni at 2.00–2.18 Å
B ×8 at 0.5000 0.3558 0.3613; neighbours 2 B at 1.78 Å, 6 Ni at 2.02–2.05 Å, 1 Al at 2.51 Å
B ×16 at 0.2018 0.1368 0.1517; neighbours 1 B at 1.80 Å, 8 Ni at 2.07–2.28 Å
B ×16 at 0.2908 0.8436 0.3573; neighbours 9 Ni at 2.07–2.36 Å
Volume 184.2 Å³ per formula unit, formation energy -6.59 eV per formula unit

---

### Ni9AlB8
Space group Cmcm (No. 63), 72 atoms in the conventional cell
Cell: a = 7.125 Å, b = 8.081 Å, c = 10.712 Å
Al ×4 at 0.5000 0.5849 0.2500; neighbours 12 Ni at 2.45–2.78 Å
Back to the text.
But I doubt it.